Two honored at spring teacher convention here

Thousands visit for Catholic education conference; Pope Francis sends envoy
Attendees at the 112th National Catholic Educational Association (NCEA) convention in Cincinnati in early April honored two area educators for their contributions and ministry.
At the dinner opening the week-long convention, Mayra Alza Wilson, coordinator of Latino outreach for Catholic schools in the Archdiocese of Cincinnati, was honored with the Catherine T. McNamee, CSJ Award. This award is given in recognition of promoting a vision of Catholic education that welcomes and serves cultural and economic diversity or serves students with diverse needs.
During Wilson’s tenure, the Latino student population increased from 4.5 percent to 18.8 percent in the 10 targeted schools of the urban core of Cincinnati and Dayton. These 10 schools in the Archdiocese of Cincinnati experienced a 98 percent retention rate for Latino students for the 2015-2016 school year with two percent of the students having moved out of the state.
“Mayra Wilson is one the youngest recipients of the NCEA Catherine McNamee Award,” Archdiocesan Schools Superintendent and Director of Educational Services Susan Gibbons said. “She has been with the Archdiocese for seven years and is outstanding among her peers throughout the country. She has been the leader within the Archdiocese of Cincinnati from the beginning of our Latino outreach efforts. Mayra is an inspiration to all of us.”
“She leads with her Catholic faith and works tirelessly with our Latino families so they can enroll their children in our Catholic schools. Mayra has earned a national reputation for innovative approaches to reaching and engaging Latino families,” Gibbons added.

Glenda Donnelly from Sts. Peter and Paul Academy was awarded the 2018 Lead. Learn. Proclaim Award from the NCEA for dedication and commitment to excellence. The annual award honors those whose ministry is Catholic school education and who have demonstrated a strong Catholic educational philosophy as well as exceptional ability, dedication and results. Donnelly was chosen from more than 150,000 teachers and administrators, as well as diocesan leaders and organizations dedicated to the nation’s Catholic schools.
Unrelated to the text above, a data listing:
+++
Crystal structures (computed, machine-learned potential, ±0.05 eV per atom)

MgPm5
Space group Amm2 (No. 38), 12 atoms in the conventional cell
Cell: a = 5.707 Å, b = 3.614 Å, c = 18.025 Å
Pm ×2; neighbours 12 Pm at 3.50–3.64 Å
Pm ×2; neighbours 10 Pm at 3.42–4.65 Å, 4 Mg at 3.47 Å
Pm ×2; neighbours 12 Pm at 3.42–4.87 Å, 2 Mg at 3.55 Å
Pm ×2; neighbours 2 Mg at 3.46 Å, 12 Pm at 3.50–4.87 Å
Pm ×2; neighbours 2 Mg at 3.41 Å, 12 Pm at 3.47–4.65 Å
Mg ×2; neighbours 10 Pm at 3.41–3.55 Å
Volume 185.9 Å³ per formula unit, formation energy 0.00 eV per formula unit

Ba2MgNi2O6
Space group Imm2 (No. 44), 22 atoms in the conventional cell
Cell: a = 5.419 Å, b = 5.431 Å, c = 9.787 Å
Ba ×2; neighbours 12 O at 2.74–3.51 Å
Ba ×2; neighbours 12 O at 2.71–3.37 Å
Mg ×2; neighbours 5 O at 1.99–2.04 Å
Ni ×2; neighbours 4 O at 1.85 Å
Ni ×2; neighbours 5 O at 1.87 Å
O ×8; neighbours 2 Ni at 1.85–1.88 Å, 1 Mg at 2.04 Å, 4 Ba at 2.76–3.51 Å
O ×2; neighbours 1 Mg at 1.99 Å, 4 Ba at 2.74 Å
O ×2; neighbours 1 Ni at 1.87 Å, 4 Ba at 2.71–2.92 Å
Volume 144.0 Å³ per formula unit, formation energy -22.85 eV per formula unit

DyGaO3
Space group P6_3cm (No. 185), 30 atoms in the conventional cell
Cell: a = 6.040 Å, c = 11.616 Å
Dy ×4; neighbours 7 O at 2.26–2.51 Å
Dy ×2; neighbours 7 O at 2.27–2.38 Å
Ga ×6; neighbours 5 O at 1.88–2.03 Å
O ×6; neighbours 1 Ga at 1.89 Å, 3 Dy at 2.26 Å
O ×6; neighbours 1 Ga at 1.88 Å, 3 Dy at 2.29 Å
O ×4; neighbours 3 Ga at 2.02 Å, 1 Dy at 2.51 Å
O ×2; neighbours 3 Ga at 2.03 Å, 1 Dy at 2.38 Å
Volume 61.2 Å³ per formula unit, formation energy -15.45 eV per formula unit
Same arrangement of atoms: CoYO3, HoInO3, YFeO3, GdInO3

LiBa3Ru2O9
Space group P6_3/mmc (No. 194), 30 atoms in the conventional cell
Cell: a = 5.747 Å, c = 14.065 Å
Ba ×4; neighbours 12 O at 2.88–2.94 Å
Ba ×2; neighbours 12 O at 2.88 Å
Li ×2; neighbours 6 O at 2.10 Å
Ru ×4; neighbours 6 O at 1.85–2.04 Å
O ×6; neighbours 2 Ru at 2.04 Å, 4 Ba at 2.88 Å
O ×12; neighbours 1 Ru at 1.85 Å, 1 Li at 2.10 Å, 4 Ba at 2.88–2.94 Å
Volume 201.2 Å³ per formula unit, formation energy -31.33 eV per formula unit
Same arrangement of atoms: Ba3CoSb2O9, Ba3MgSb2O9, LiBa3Ir2O9, Ba3NiSb2O9

LiVF3
Space group R-3 (No. 148), 30 atoms in the conventional cell
Cell: a = 5.149 Å, c = 13.989 Å
Li ×6; neighbours 6 F at 1.92–2.22 Å
V ×6; neighbours 6 F at 2.07 Å
F ×18; neighbours 2 Li at 1.92–2.22 Å, 2 V at 2.07 Å
Volume 53.5 Å³ per formula unit, formation energy -15.02 eV per formula unit
Same arrangement of atoms: AlFeO3, LiMgCl3, NiFeO3, MgTbS3

Rb8MnZr6Br20
Space group Fm-3m (No. 225), 140 atoms in the conventional cell
Cell: a = 16.547 Å
Rb ×32; neighbours 10 Br at 3.15–3.99 Å
Zr ×24; neighbours 5 Br at 2.76–2.84 Å
Mn ×4
Br ×48; neighbours 2 Zr at 2.76 Å, 4 Rb at 3.99 Å
Br ×24; neighbours 1 Zr at 2.84 Å, 4 Rb at 3.35 Å
Br ×8; neighbours 4 Rb at 3.15 Å
Volume 1132.6 Å³ per formula unit, formation energy -59.84 eV per formula unit
+++
“The most rewarding thing about my role in Catholic education is that I am in a position to provide our children with the necessary tools to be successful, faith-filled adults dedicated to serving others,” Donnelly said.
Unrelated to the article above, simulation data:
=====
## Crystal structures (computed, from a machine-learned potential, ±5 kJ/mol per atom)

### Cu2Pb3Bi8Se3S13
Space group Cm (No. 8), 58 atoms in the conventional cell
Cell: a = 26.615 Å, b = 4.013 Å, c = 16.773 Å, β = 126.38 °
Cu ×2 at 0.9491 0.0000 0.5099; neighbours 4 S at 2.28–2.44 Å
Cu ×2 at 0.0508 0.0000 0.4920; neighbours 4 S at 2.28–2.44 Å
Bi ×2 at 0.1886 0.5000 0.5206; neighbours 4 S at 2.57–3.33 Å, 2 Se at 2.83 Å
Bi ×2 at 0.8111 0.5000 0.4795; neighbours 4 S at 2.57–3.35 Å, 2 Se at 2.83 Å
Bi ×2 at 0.3509 0.0000 0.7688; neighbours 5 S at 2.71–2.96 Å, 1 Se at 2.98 Å
Bi ×2 at 0.6490 0.0000 0.2303; neighbours 4 S at 2.71–2.97 Å, 2 Se at 2.88–2.98 Å
Bi ×2 at 0.1775 0.0000 0.9777; neighbours 6 S at 2.65–3.00 Å
Bi ×2 at 0.8246 0.0000 0.0241; neighbours 6 S at 2.64–3.03 Å
Bi ×2 at 0.1421 0.5000 0.7329; neighbours 5 S at 2.63–3.08 Å, 2 Se at 3.45 Å
Bi ×2 at 0.8578 0.5000 0.2691; neighbours 5 S at 2.63–3.08 Å, 2 Se at 3.43 Å
Pb ×2 at 0.0009 0.0000 0.9943; neighbours 4 S at 2.90–2.96 Å, 2 Se at 2.98 Å
Pb ×2 at 0.9718 0.0000 0.7228; neighbours 8 S at 2.83–3.44 Å
Pb ×2 at 0.0277 0.0000 0.2797; neighbours 6 S at 2.83–3.42 Å, 2 Se at 2.98 Å
Se ×2 at 0.0171 0.5000 0.1391; neighbours 1 Bi at 2.88 Å, 4 Pb at 2.98 Å
Se ×2 at 0.2125 0.0000 0.6582; neighbours 5 Bi at 2.83–3.45 Å
Se ×2 at 0.7873 0.0000 0.3420; neighbours 5 Bi at 2.83–3.43 Å
S ×2 at 0.9280 0.5000 0.5546; neighbours 2 Cu at 2.32 Å, 1 Bi at 2.57 Å, 2 Pb at 3.07 Å
S ×2 at 0.0719 0.5000 0.4471; neighbours 2 Cu at 2.33 Å, 1 Bi at 2.57 Å, 2 Pb at 3.06 Å
S ×2 at 0.0616 0.0000 0.6375; neighbours 2 Cu at 2.28–2.44 Å, 2 Bi at 2.67 Å, 1 Pb at 3.44 Å
S ×2 at 0.9384 0.0000 0.3645; neighbours 2 Cu at 2.28–2.44 Å, 2 Bi at 2.67 Å, 1 Pb at 3.42 Å
S ×2 at 0.8418 0.0000 0.6308; neighbours 1 Pb at 2.83 Å, 5 Bi at 2.95–3.33 Å
S ×2 at 0.1571 0.0000 0.3680; neighbours 1 Pb at 2.83 Å, 5 Bi at 2.96–3.35 Å
S ×2 at 0.1023 0.5000 0.8436; neighbours 3 Bi at 2.63–2.78 Å, 2 Pb at 3.44 Å
S ×2 at 0.8983 0.5000 0.1594; neighbours 3 Bi at 2.63–2.78 Å, 2 Pb at 3.42 Å
S ×2 at 0.3653 0.5000 0.8893; neighbours 3 Bi at 2.71–3.03 Å, 1 Pb at 2.93 Å
S ×2 at 0.6388 0.5000 0.1132; neighbours 3 Bi at 2.71–3.00 Å, 1 Pb at 2.96 Å
S ×2 at 0.2357 0.0000 0.8932; neighbours 5 Bi at 2.65–3.08 Å
S ×2 at 0.7662 0.0000 0.1078; neighbours 5 Bi at 2.64–3.08 Å
S ×2 at 0.9763 0.5000 0.8499; neighbours 1 Bi at 2.76 Å, 4 Pb at 2.88–2.90 Å
Volume 721.1 Å³ per formula unit, formation energy -955 kJ/mol

### Ca5Si3
Space group I4/mcm (No. 140), 32 atoms in the conventional cell
Cell: a = 7.614 Å, c = 14.726 Å
Ca ×16 at 0.3207 0.1793 0.3598; neighbours 5 Si at 3.04–3.23 Å, 11 Ca at 3.48–4.23 Å
Ca ×4 at 0.0000 0.0000 0.0000; neighbours 4 Si at 3.07 Å, 8 Ca at 3.48 Å
Si ×8 at 0.1134 0.6134 0.0000; neighbours 1 Si at 2.44 Å, 8 Ca at 3.04–3.08 Å
Si ×4 at 0.0000 0.0000 0.2500; neighbours 8 Ca at 3.23 Å
Volume 213.4 Å³ per formula unit, formation energy -380 kJ/mol
Same arrangement of atoms: Sr5Si3

### Tl3ScF6
Space group P4/mnc (No. 128), 20 atoms in the conventional cell
Cell: a = 6.335 Å, c = 9.365 Å
Sc ×2 at 0.0000 0.0000 0.0000; neighbours 6 F at 2.01 Å
Tl ×4 at 0.0000 0.5000 0.2500; neighbours 4 F at 2.81 Å
Tl ×2 at 0.0000 0.0000 0.5000; neighbours 6 F at 2.67–2.70 Å
F ×8 at 0.1282 0.2908 0.0000; neighbours 1 Sc at 2.01 Å, 3 Tl at 2.70–2.81 Å
F ×4 at 0.0000 0.0000 0.2153; neighbours 1 Sc at 2.02 Å, 1 Tl at 2.67 Å
Volume 187.9 Å³ per formula unit, formation energy -2649 kJ/mol
=====
The article goes on here.
Gibbons was also pleased to see Donnelly’s work recognized. “Glenda Donnelly has earned the respect of her fellow principals as someone who is a true example of ‘Catholic leader.’ She quietly but diligently pushes Sts. Peter and Paul School to the forefront of Catholic education because of her dedication and commitment to the children and families she serves,” Gibbons said.
The educators also heard from many speakers, including Archbishop of Cincinnati Dennis M. Schnurr, Cardinal Giuseppe Versaldi, cardinal prefect of the Congregation for Catholic Education for the Vatican, and Bishop of Bridgeport Frank Caggiano, the keynote speaker.
Archbishop Schnurr asked the educators, “Whom do you seek?” echoing St. John’s Gospel.
“By placing this question on the lips of Jesus again and again, St. John invites us to recognize the deepest longing of the human heart. Or to put it in the words of the “Catechism of the Catholic Church” (27): ‘The desire for God is written in the human heart.’ This beautiful passage reflects a universal desire, one that exists with the deepest yearnings of every human being.”
Archbishop Schnurr drew a parallel between Christ’s early disciples and today’s educators: “Before they were teachers or evangelists, the apostles themselves were students and witnesses. As we come together for this 112th gathering of the National Catholic Education Association, we realize that this must be our model of Catholic education,” he said. “Before the apostles led their students, they themselves sat at the foot of the Master. And before they were teachers of the faith, they were witness to the faith. From that place of encounter with Jesus, the disciples discovered their vocation in the world.”
Cardinal Versaldi brought the NCEA attendees a message from Pope Francis, emphasizing encounter, dialogue, and appreciation of mission.
He said the mission of Catholic schools, as expressed by Pope Francis, “Must strengthen the Catholic identity of our institutions, linking them with the heart of the Gospel.” Referencing Pope Francis’ apostolic exhortations, “Amoris laetitia” (The Joy of Love) and “Evangelii Gaudium” (The Joy of the Gospel), Cardinal Versaldi said, “Educators must remain in close communion with the heart of the Gospel.
“The life of faith has to shine again in all its beauty and attractiveness as when Jesus spoke to the people…with authority,” the cardinal said.
He closed saying that the pope encourages and invites an “authentic culture of encounter and dialogue,” with the modern world “demonstrating an ability to listen,” and to not be on the defensive.
Pope Francis proposes that we choose the “missionary option” in all ministries of the church. Bishop Caggiano reflected on this mission and ways that it applies to Catholic schools today, schools that are intentional about forming missionary disciples.
[a table of results, not part of this text]
=====
Crystal structure (calculated, machine-learned potential, ±1.2 kcal/mol per atom)

### SnH4
Space group P1 (No. 1), 10 atoms in the conventional cell
Cell: a = 3.151 Å, b = 3.152 Å, c = 16.529 Å, α = 88.17 °, β = 87.57 °, γ = 79.56 °
Sn ×1 at 0.2655 0.2449 0.4276; neighbours 8 Sn at 3.13–3.41 Å
Sn ×1 at 0.7376 0.7262 0.5729; neighbours 8 Sn at 3.13–3.41 Å
H ×1 at 0.7365 0.7169 0.2050
H ×1 at 0.8259 0.8268 0.2378
H ×1 at 0.7895 0.6735 0.9091; neighbours 1 H at 0.74 Å
H ×1 at 0.6523 0.8244 0.9373; neighbours 1 H at 0.74 Å
H ×1 at 0.3243 0.3308 0.0616; neighbours 1 H at 0.74 Å
H ×1 at 0.2168 0.1920 0.0899; neighbours 1 H at 0.74 Å
H ×1 at 0.1611 0.3006 0.7639
H ×1 at 0.2905 0.1640 0.7949
Volume 80.7 Å³ per formula unit, formation energy 6 kcal/mol


Crystal structures (±5 kJ/mol per atom)

SnH4
Space group P1 (No. 1), 10 atoms in the conventional cell
Cell: a = 2.930 Å, b = 3.807 Å, c = 11.688 Å, α = 90.30 °, β = 90.04 °, γ = 90.07 °
Sn ×1 at 0.4961 0.5003 0.8193
Sn ×1 at 0.5025 0.4981 0.3193
H ×1 at 0.9440 0.0897 0.5865
H ×1 at 0.0649 0.9173 0.5848
H ×1 at 0.0611 0.0822 0.0875
H ×1 at 0.9322 0.9132 0.0849
H ×1 at 0.4961 0.0001 0.7913
H ×1 at 0.4971 0.5013 0.9677
H ×1 at 0.5028 0.9977 0.2910
H ×1 at 0.5032 0.5001 0.4676
Volume 65.2 Å³ per formula unit, formation energy 138 kJ/mol

---

SnH4
Space group P1 (No. 1), 10 atoms in the conventional cell
Cell: a = 3.215 Å, b = 4.793 Å, c = 10.760 Å, α = 89.60 °, β = 88.99 °, γ = 71.40 °
Sn ×1 at 0.8684 0.2383 0.5200
Sn ×1 at 0.8933 0.2319 0.9808
H ×1 at 0.4392 0.0933 0.2504
H ×1 at 0.6832 0.8166 0.7287
H ×1 at 0.5236 0.9288 0.2504
H ×1 at 0.5022 0.8098 0.7720
H ×1 at 0.7596 0.4856 0.3932
H ×1 at 0.2630 0.4468 0.5861
H ×1 at 0.7659 0.4842 0.1056
H ×1 at 0.3014 0.4379 0.9128
Volume 78.6 Å³ per formula unit, formation energy 181 kJ/mol

---

SnH4
Space group P1 (No. 1), 10 atoms in the conventional cell
Cell: a = 3.151 Å, b = 3.152 Å, c = 16.671 Å, α = 89.86 °, β = 85.43 °, γ = 79.72 °
Sn ×1 at 0.3082 0.7517 0.5780
Sn ×1 at 0.8693 0.2437 0.4336
H ×1 at 0.0568 0.6622 0.1996
H ×1 at 0.7783 0.3078 0.7979
H ×1 at 0.9120 0.7913 0.2316
H ×1 at 0.6666 0.2288 0.7648
H ×1 at 0.6271 0.1800 0.0885
H ×1 at 0.4972 0.2929 0.0570
H ×1 at 0.0589 0.7596 0.9410
H ×1 at 0.2255 0.7819 0.9079
Volume 81.2 Å³ per formula unit, formation energy 26 kJ/mol

---

Ti3SnH
Space group Pm-3m (No. 221), 5 atoms in the conventional cell
Cell: a = 4.154 Å
Ti ×3 at 0.0000 0.5000 0.0000
Sn ×1 at 0.5000 0.5000 0.5000
H ×1 at 0.0000 0.0000 0.0000
Volume 71.7 Å³ per formula unit, formation energy -213 kJ/mol
Same arrangement of atoms: Cr3PtN, CoFe3N, La3InN, Y3PbC

---

SrH2
Space group P6_3/mmc (No. 194), 6 atoms in the conventional cell
Cell: a = 4.077 Å, c = 5.623 Å
Sr ×2 at 0.6667 0.3333 0.7500
H ×2 at 0.6667 0.3333 0.2500
H ×2 at 0.0000 0.0000 0.0000
Volume 40.5 Å³ per formula unit, formation energy -171 kJ/mol
Same arrangement of atoms: BaH2, SrF2, YbH2, Na2S

---

TaH4
Space group I422 (No. 97), 10 atoms in the conventional cell
Cell: a = 4.383 Å, c = 3.391 Å
Ta ×2 at 0.0000 0.0000 0.0000
H ×8 at 0.6551 0.8449 0.7500
Volume 32.6 Å³ per formula unit, formation energy 101 kJ/mol

---

Ta2H
Space group C222 (No. 21), 6 atoms in the conventional cell
Cell: a = 3.418 Å, b = 4.728 Å, c = 4.758 Å
Ta ×4 at 0.7500 0.2500 0.7635
H ×2 at 0.5000 0.0000 0.5000
Volume 38.4 Å³ per formula unit, formation energy -53 kJ/mol

---

TaVH4
Space group R-3m (No. 166), 18 atoms in the conventional cell
Cell: a = 3.094 Å, c = 15.146 Å
=====
(end of the data)
Click here for our story on the conference attendees praying the steps.